=====
## Polymorphs of Mg14CrMn (computed, ±7 meV/atom)

a) Amm2, 345.4 Å³ per formula unit, relative energy 0 meV/atom; a = 10.095 Å, b = 6.288 Å, c = 10.882 Å
   Mg: 8 to 12 Mg at 3.05–3.21 Å, 0 to 2 Mn at 3.02–3.16 Å, 0 to 2 Cr at 3.01–3.16 Å
   Mn: 10 Mg at 3.02–3.16 Å, 2 Cr at 3.14 Å
   Cr: 10 Mg at 3.01–3.16 Å, 2 Mn at 3.14 Å

b) P-6m2, 344.6 Å³ per formula unit, relative energy 0 meV/atom; a = 6.287 Å, c = 10.067 Å
   Mg: 10 to 12 Mg at 3.06–3.23 Å, 0 to 2 Mn at 3.08–3.14 Å, 0 to 2 Cr at 3.07–3.14 Å
   Mn: 12 Mg at 3.08–3.14 Å
   Cr: 12 Mg at 3.07–3.14 Å
=====

Count the lines before this that hold "energy".

2